Input:
~~~
Polymorphs of MgMoW3Te4S4 (computed, ±2 kcal/mol)

A) R3m, 372.7 Å³ per formula unit, relative energy 10.7 kcal/mol; a = 3.339 Å, c = 115.781 Å
   Mg: 2 S at 2.65–2.73 Å
   Te: 3 W at 2.69 Å
   Mo: 6 S at 2.44 Å
   W: 0 to 6 Te at 2.69 Å, 0 to 6 W at 3.34 Å, 0 to 6 S at 2.44 Å
   S: 0 to 3 Mo at 2.44 Å, 0 to 1 Mg at 2.65–2.73 Å, 0 to 3 W at 2.44 Å
B) Cm, 278.5 Å³ per formula unit, relative energy 0.0 kcal/mol; a = 5.738 Å, b = 3.313 Å, c = 29.362 Å, β = 93.7 °
   Mg: 2 Te at 3.10–3.14 Å, 6 Mg at 3.31 Å
   Te: 0 to 3 W at 2.69 Å, 0 to 1 Mg at 3.10–3.14 Å, 0 to 3 Mo at 2.68 Å
   Mo: 6 Te at 2.68 Å, 6 Mo at 3.31 Å
   W: 0 to 6 S at 2.44 Å, 0 to 6 Te at 2.69 Å, 0 to 6 W at 3.31 Å
   S: 3 W at 2.44 Å
C) R3m, 278.6 Å³ per formula unit, relative energy 10.4 kcal/mol; a = 3.320 Å, c = 87.571 Å
   Mg: 2 Te at 3.12 Å, 6 Mg at 3.32 Å
   Te: 3 W at 2.68 Å, 0 to 1 Mg at 3.12 Å
   Mo: 6 S at 2.44 Å
   W: 0 to 6 Te at 2.68 Å, 0 to 6 W at 3.32 Å, 0 to 6 S at 2.44 Å
   S: 0 to 3 Mo at 2.44 Å, 0 to 3 W at 2.44 Å
D) P3m1, 383.7 Å³ per formula unit, relative energy 10.2 kcal/mol; a = 3.322 Å, c = 40.142 Å
   Mg: 6 Mg at 3.32 Å
   Te: 0 to 3 W at 2.69 Å, 0 to 3 Mo at 2.68 Å
   Mo: 6 Te at 2.68 Å, 6 Mo at 3.32 Å
   W: 0 to 6 S at 2.44 Å, 0 to 6 Te at 2.69 Å, 0 to 6 W at 3.32 Å
   S: 3 W at 2.44 Å

* * *

Polymorphs of MoWTeSe3 (±4 kJ/mol)

A) P3m1, 172.8 Å³ per formula unit, energy above the lowest 0.3 kJ/mol; a = 3.330 Å, c = 35.984 Å
   Te: 3 Mo at 2.68 Å
   Mo: 0 to 6 Se at 2.53 Å, 0 to 6 Te at 2.68 Å, 0 to 6 Mo at 3.33 Å
   W: 6 Se at 2.53 Å
   Se: 0 to 3 W at 2.53 Å, 0 to 3 Mo at 2.53 Å
B) P3m1, 172.8 Å³ per formula unit, energy above the lowest 11.9 kJ/mol; a = 3.334 Å, c = 35.897 Å
   Te: 3 W at 2.69 Å
   Mo: 6 Se at 2.53 Å
   W: 0 to 6 Te at 2.69 Å, 0 to 6 W at 3.33 Å, 0 to 6 Se at 2.54 Å
   Se: 0 to 3 Mo at 2.53 Å, 0 to 3 W at 2.54 Å
C) P3m1, 169.5 Å³ per formula unit, energy above the lowest 0.8 kJ/mol; a = 3.331 Å, c = 35.271 Å
   Te: 3 Mo at 2.68 Å
   Mo: 0 to 6 Te at 2.68 Å, 0 to 6 Mo at 3.33 Å, 0 to 6 Se at 2.53 Å
   W: 6 Se at 2.53 Å
   Se: 0 to 3 Mo at 2.53 Å, 0 to 3 W at 2.53 Å
D) P3m1, 172.7 Å³ per formula unit, energy above the lowest 0.0 kJ/mol; a = 3.332 Å, c = 35.938 Å
   Te: 3 Mo at 2.68 Å
   Mo: 0 to 6 Te at 2.68 Å, 0 to 6 Mo at 3.33 Å, 0 to 6 Se at 2.53 Å
   W: 6 Se at 2.53 Å
   Se: 0 to 3 Mo at 2.53 Å, 0 to 3 W at 2.53 Å


# Crystal structures (computed, machine-learned potential, ±0.05 eV/atom)

### Fe9O10
Space group P-1 (No. 2), 19 atoms in the conventional cell
Cell: a = 5.227 Å, b = 6.020 Å, c = 6.726 Å, α = 102.97 °, β = 97.55 °, γ = 107.42 °
Fe ×1 at 0.0000 0.5000 0.0000
Fe ×2 at 0.3758 0.2913 0.8004
Fe ×2 at 0.4129 0.8063 0.8033
Fe ×2 at 0.2016 0.9068 0.3831
Fe ×2 at 0.1902 0.3885 0.3859
O ×2 at 0.6729 0.6347 0.9027
O ×2 at 0.1090 0.4458 0.7026
O ×2 at 0.1212 0.9437 0.6814
O ×2 at 0.6824 0.1703 0.8915
O ×2 at 0.5034 0.2652 0.5160
Volume 192.2 Å³ per formula unit, formation energy −1.451 eV/atom

### Sc2Ni12P7
Space group P-6 (No. 174), 21 atoms in the conventional cell
Cell: a = 8.983 Å, c = 3.557 Å
Sc ×1 at 0.0000 0.0000 0.5000
Sc ×1 at 0.6667 0.3333 0.0000
Ni ×3 at 0.7174 0.1019 0.5000
Ni ×3 at 0.5531 0.7612 0.5000
Ni ×3 at 0.0571 0.5461 0.0000
Ni ×3 at 0.2712 0.0406 0.0000
P ×1 at 0.3333 0.6667 0.0000
P ×3 at 0.7463 0.9596 0.0000
P ×3 at 0.9209 0.3741 0.5000
Volume 248.6 Å³ per formula unit, formation energy −0.801 eV/atom

### PrAsS
Space group Pnma (No. 62), 12 atoms in the conventional cell
~~~

To do:
How many lines above contain "machine-learned"?

Result:
1